Young people’s views of substance use and parenting
The findings of a qualitative study that sets out to explore young people’s perceptions of the mechanisms by which family processes protect or place youth at risk of substance use have been published. McLaughlin et al.’s1 work was carried out with a view to informing family-based interventions preventing drug use. They held nine focus groups with a total sample of 62 participants aged between 13 and 17 years of age. Participants were post-primary school pupils from across Northern Ireland. While schools were selected from areas with a range of multiple deprivation measure rankings, data were not collected on individual pupil’s socioeconomic status or personal experience of substance misuse. Therefore, the findings were based on hypothetical situations rather than participants’ personal experiences. This limitation was explicitly acknowledged by the authors. Nonetheless, the findings included some useful insights that can be used to inform intervention development. The authors identified three main themes in their analysis of young people’s views of how family processes can protect or increase the risk of engaging in drug use: parent‒child attachment; parenting style; and, parent and sibling substance use. In their discussion, McLaughlin et al. identified a number of messages for parenting interventions. These include: - Parenting programmes should emphasise ways to support positive attachments between parent and child. Programmes could educate parents on the importance of spending ‘quality time’ with their children and support them in improving their skills for communicating with their children.
- They should teach authoritative parenting styles and parental monitoring, ensuring participants have the skills to implement these at home.
- They should provide parents with the skills necessary to deal with the discovery or disclosure of substance use. These skills should include understanding effective discipline methods and dealing with any conflicts that might arise.
- They should generally take account of gender differences and the role they might play in parents’ ways of communicating with young people and dealing with any substance use that may occur. The authors identified a particular need to work with fathers.
- They should educate parents about the effects of parental substance use on their children, while also targeting young people whose parents were substance users with a school-based programme. (Perceptions of the effects of parental substance use on their children were divided; in some cases, it was perceived to have a protective effect, while in others it increased the risk of use.)
The authors concluded that parenting programmes have a role to play in supporting families to develop the skills necessary to protect their young people from harm associated with substance use. Lucy Dillon 1 McLaughlin A, Campbell A and McColgan M (2016) Adolescent substance use in the context of the family: a qualitative study of young people’s views on parent‒child attachments, parenting style and parental substance use. Substance Use & Misuse, (51) 14: 1846‒1855.

**Exercise**
Repeat everything below word for word.

**Given**
____________
# Calculated enthalpies of homolysis (isolated molecules, 298.15 K, machine-learned potential, ±1.9 kJ/mol)

## O=C1OC(Br)CC1Cl

| bond | radicals formed | enthalpy of homolysis (kJ/mol) |
| --- | --- | --- |
| C-Br | O=C1O[CH]CC1Cl + [Br] (bromine atom) | 286.1 |
| C-Cl | O=C1[CH]CC(Br)O1 + [Cl] (chlorine atom) | 313.4 |
| C-H | O=C1O[C](Br)CC1Cl + [H] (hydrogen atom) | 412.5 |
| C-H | O=C1OC(Br)[CH]C1Cl + [H] (hydrogen atom) | 411.7 |
| C-H | O=C1OC(Br)C[C]1Cl + [H] (hydrogen atom) | 379.0 |

## CCC1(C)CCN1

| bond | radicals formed | enthalpy of homolysis (kJ/mol) |
| --- | --- | --- |
| C-C | [CH3] (methyl radical) + [CH2]C1(C)CCN1 | 372.0 |
| C-C | [CH2]C (ethyl radical) + C[C]1CCN1 | 350.7 |
| C-C | CC[C]1CCN1 + [CH3] (methyl radical) | 354.9 |
| C-H | [CH2]CC1(C)CCN1 + [H] (hydrogen atom) | 422.9 |
| C-H | C[CH]C1(C)CCN1 + [H] (hydrogen atom) | 410.8 |
| C-H | [CH2]C1(CC)CCN1 + [H] (hydrogen atom) | 422.0 |
| C-H | CCC1(C)[CH]CN1 + [H] (hydrogen atom) | 426.2 |
| C-H | CCC1(C)C[CH]N1 + [H] (hydrogen atom) | 391.8 |
| N-H | CCC1(C)CC[N]1 + [H] (hydrogen atom) | 394.9 |

## COCCNC(C)=O

| bond | radicals formed | enthalpy of homolysis (kJ/mol) |
| --- | --- | --- |
| C-O | [CH3] (methyl radical) + CC(=O)NCC[O] | 350.7 |
| C-O | C[O] (methoxy radical) + [CH2]CNC(C)=O | 366.5 |
| C-C | [CH2]OC + [CH2]NC(C)=O | 341.4 |
| C-N | [CH2]COC + CC([NH])=O | 407.9 |
| C-N | COCC[NH] + C[C]=O (acetyl radical) | 407.8 |
| C-C | COCCN[C]=O + [CH3] (methyl radical) | 369.5 |
| C-H | [CH2]OCCNC(C)=O + [H] (hydrogen atom) | 403.4 |
| C-H | CO[CH]CNC(C)=O + [H] (hydrogen atom) | 402.3 |
| C-H | COC[CH]NC(C)=O + [H] (hydrogen atom) | 391.5 |
| N-H | COCC[N]C(C)=O + [H] (hydrogen atom) | 450.5 |
| C-H | [CH2]C(=O)NCCOC + [H] (hydrogen atom) | 412.0 |

## Fc1cc(Br)ccn1

| bond | radicals formed | enthalpy of homolysis (kJ/mol) |
| --- | --- | --- |
| C-F | [F] (fluorine atom) + Brc1c[c]ncc1 | 526.3 |
| C-Br | Fc1c[c]ccn1 + [Br] (bromine atom) | 339.7 |
| C-H | Fc1[c]c(Br)ccn1 + [H] (hydrogen atom) | 486.6 |
| C-H | Fc1cc(Br)[c]cn1 + [H] (hydrogen atom) | 485.7 |
| C-H | Fc1cc(Br)c[c]n1 + [H] (hydrogen atom) | 455.6 |

## COC(=O)c1ccc2cc[nH]c2c1

| bond | radicals formed | enthalpy of homolysis (kJ/mol) |
| --- | --- | --- |
| C-O | [CH3] (methyl radical) + [O]C(=O)c1ccc2cc[nH]c2c1 | 363.2 |
| C-O | C[O] (methoxy radical) + O=[C]c1ccc2cc[nH]c2c1 | 418.0 |
| C-C | CO[C]=O + [c]1ccc2cc[nH]c2c1 | 456.9 |
| C-H | [CH2]OC(=O)c1ccc2cc[nH]c2c1 + [H] (hydrogen atom) | 414.0 |
| C-H | COC(=O)c1[c]cc2cc[nH]c2c1 + [H] (hydrogen atom) | 476.8 |
| C-H | COC(=O)c1c[c]c2cc[nH]c2c1 + [H] (hydrogen atom) | 474.0 |
| C-H | COC(=O)c1ccc2[c]c[nH]c2c1 + [H] (hydrogen atom) | 502.2 |
| C-H | COC(=O)c1ccc2c[c][nH]c2c1 + [H] (hydrogen atom) | 498.5 |
| N-H | COC(=O)c1ccc2c(c1)[N]C=C2 + [H] (hydrogen atom) | 391.7 |
| C-H | COC(=O)c1[c]c2[nH]ccc2cc1 + [H] (hydrogen atom) | 479.5 |

## Clc1cc2ccccc2o1

| bond | radicals formed | enthalpy of homolysis (kJ/mol) |
| --- | --- | --- |
| C-Cl | [Cl] (chlorine atom) + [c]1cc2ccccc2o1 | 423.6 |
| C-H | Clc1[c]c2ccccc2o1 + [H] (hydrogen atom) | 507.8 |
| C-H | Clc1cc2[c]cccc2o1 + [H] (hydrogen atom) | 475.5 |
| C-H | Clc1cc2c[c]ccc2o1 + [H] (hydrogen atom) | 473.9 |
| C-H | Clc1cc2cc[c]cc2o1 + [H] (hydrogen atom) | 473.8 |
| C-H | Clc1cc2ccc[c]c2o1 + [H] (hydrogen atom) | 482.4 |

## NNC(N)=O

| bond | radicals formed | enthalpy of homolysis (kJ/mol) |
| --- | --- | --- |
| N-N | [NH2] (amino radical) + [NH]C(N)=O | 304.2 |
____________

**Solution**
# Calculated enthalpies of homolysis (isolated molecules, 298.15 K, machine-learned potential, ±1.9 kJ/mol)

## O=C1OC(Br)CC1Cl

| bond | radicals formed | enthalpy of homolysis (kJ/mol) |
| --- | --- | --- |
| C-Br | O=C1O[CH]CC1Cl + [Br] (bromine atom) | 286.1 |
| C-Cl | O=C1[CH]CC(Br)O1 + [Cl] (chlorine atom) | 313.4 |
| C-H | O=C1O[C](Br)CC1Cl + [H] (hydrogen atom) | 412.5 |
| C-H | O=C1OC(Br)[CH]C1Cl + [H] (hydrogen atom) | 411.7 |
| C-H | O=C1OC(Br)C[C]1Cl + [H] (hydrogen atom) | 379.0 |

## CCC1(C)CCN1

| bond | radicals formed | enthalpy of homolysis (kJ/mol) |
| --- | --- | --- |
| C-C | [CH3] (methyl radical) + [CH2]C1(C)CCN1 | 372.0 |
| C-C | [CH2]C (ethyl radical) + C[C]1CCN1 | 350.7 |
| C-C | CC[C]1CCN1 + [CH3] (methyl radical) | 354.9 |
| C-H | [CH2]CC1(C)CCN1 + [H] (hydrogen atom) | 422.9 |
| C-H | C[CH]C1(C)CCN1 + [H] (hydrogen atom) | 410.8 |
| C-H | [CH2]C1(CC)CCN1 + [H] (hydrogen atom) | 422.0 |
| C-H | CCC1(C)[CH]CN1 + [H] (hydrogen atom) | 426.2 |
| C-H | CCC1(C)C[CH]N1 + [H] (hydrogen atom) | 391.8 |
| N-H | CCC1(C)CC[N]1 + [H] (hydrogen atom) | 394.9 |

## COCCNC(C)=O

| bond | radicals formed | enthalpy of homolysis (kJ/mol) |
| --- | --- | --- |
| C-O | [CH3] (methyl radical) + CC(=O)NCC[O] | 350.7 |
| C-O | C[O] (methoxy radical) + [CH2]CNC(C)=O | 366.5 |
| C-C | [CH2]OC + [CH2]NC(C)=O | 341.4 |
| C-N | [CH2]COC + CC([NH])=O | 407.9 |
| C-N | COCC[NH] + C[C]=O (acetyl radical) | 407.8 |
| C-C | COCCN[C]=O + [CH3] (methyl radical) | 369.5 |
| C-H | [CH2]OCCNC(C)=O + [H] (hydrogen atom) | 403.4 |
| C-H | CO[CH]CNC(C)=O + [H] (hydrogen atom) | 402.3 |
| C-H | COC[CH]NC(C)=O + [H] (hydrogen atom) | 391.5 |
| N-H | COCC[N]C(C)=O + [H] (hydrogen atom) | 450.5 |
| C-H | [CH2]C(=O)NCCOC + [H] (hydrogen atom) | 412.0 |

## Fc1cc(Br)ccn1

| bond | radicals formed | enthalpy of homolysis (kJ/mol) |
| --- | --- | --- |
| C-F | [F] (fluorine atom) + Brc1c[c]ncc1 | 526.3 |
| C-Br | Fc1c[c]ccn1 + [Br] (bromine atom) | 339.7 |
| C-H | Fc1[c]c(Br)ccn1 + [H] (hydrogen atom) | 486.6 |
| C-H | Fc1cc(Br)[c]cn1 + [H] (hydrogen atom) | 485.7 |
| C-H | Fc1cc(Br)c[c]n1 + [H] (hydrogen atom) | 455.6 |

## COC(=O)c1ccc2cc[nH]c2c1

| bond | radicals formed | enthalpy of homolysis (kJ/mol) |
| --- | --- | --- |
| C-O | [CH3] (methyl radical) + [O]C(=O)c1ccc2cc[nH]c2c1 | 363.2 |
| C-O | C[O] (methoxy radical) + O=[C]c1ccc2cc[nH]c2c1 | 418.0 |
| C-C | CO[C]=O + [c]1ccc2cc[nH]c2c1 | 456.9 |
| C-H | [CH2]OC(=O)c1ccc2cc[nH]c2c1 + [H] (hydrogen atom) | 414.0 |
| C-H | COC(=O)c1[c]cc2cc[nH]c2c1 + [H] (hydrogen atom) | 476.8 |
| C-H | COC(=O)c1c[c]c2cc[nH]c2c1 + [H] (hydrogen atom) | 474.0 |
| C-H | COC(=O)c1ccc2[c]c[nH]c2c1 + [H] (hydrogen atom) | 502.2 |
| C-H | COC(=O)c1ccc2c[c][nH]c2c1 + [H] (hydrogen atom) | 498.5 |
| N-H | COC(=O)c1ccc2c(c1)[N]C=C2 + [H] (hydrogen atom) | 391.7 |
| C-H | COC(=O)c1[c]c2[nH]ccc2cc1 + [H] (hydrogen atom) | 479.5 |

## Clc1cc2ccccc2o1

| bond | radicals formed | enthalpy of homolysis (kJ/mol) |
| --- | --- | --- |
| C-Cl | [Cl] (chlorine atom) + [c]1cc2ccccc2o1 | 423.6 |
| C-H | Clc1[c]c2ccccc2o1 + [H] (hydrogen atom) | 507.8 |
| C-H | Clc1cc2[c]cccc2o1 + [H] (hydrogen atom) | 475.5 |
| C-H | Clc1cc2c[c]ccc2o1 + [H] (hydrogen atom) | 473.9 |
| C-H | Clc1cc2cc[c]cc2o1 + [H] (hydrogen atom) | 473.8 |
| C-H | Clc1cc2ccc[c]c2o1 + [H] (hydrogen atom) | 482.4 |

## NNC(N)=O

| bond | radicals formed | enthalpy of homolysis (kJ/mol) |
| --- | --- | --- |
| N-N | [NH2] (amino radical) + [NH]C(N)=O | 304.2 |